Sunday, March 18, 2007

Oversight & Enacting Legislation Not Mutually Exclusive

There was a rather curious opinion piece in the Washington Post today by David Broder, in which he criticized the Democratic majority for allegedly pursuing investigations of the White House at the expense of enacting legislation.

Revelation, not legislation?

As Broder wrote:
"Ten weeks into the new Congress, it is clear that revelation, not legislation, is going to be its real product.

"While President Bush threatens to use his veto pen to stop some bills and Senate Republicans block other measures from even reaching his desk, no force in Washington can halt the Democrats' investigative juggernaut from uncovering the secrets inside this administration."
Yet, following that, Broder comes up with the precise reasons why it is so important for the oversight investigations to go forward.

Why congressional oversight is so important

Regarding the prior lack of oversight, Broder observed:
"A Congress under firm Republican control was somnolent when it came to oversight of the executive branch. No Republican committee chairman wanted to turn over rocks in a Republican administration.

"You have to feel a twinge of sympathy now for the Bush appointees who suddenly find unsympathetic Democratic chairmen such as Henry Waxman, John Conyers, Patrick Leahy and Carl Levin investigating their cases. Even if those appointees are scrupulously careful about their actions now, who knows what subpoenaed memos and e-mails in their files will reveal about the past?

"They will pay the price for the temporary breakdown in the system of checks and balances that occurred between 2001 and this year -- when the Republican Congress forgot its responsibility to hold the executive branch accountable.

"It was a fundamental dereliction of duty by Congress, and it probably did more to encourage bad decisions and harmful actions by executive-branch political appointees than the much-touted lobbying influence. In reality, many Republican members of Congress did not mind what was happening because they were able to get favors done in that permissive climate. Now, the Democratic investigators will publicize instances of influence by members of Congress, and the political fallout will not stop with New Mexico's Pete Domenici and Heather Wilson."
Referring to 6 years of an oversight-free presidency as simply a temporary breakdown is a bit naive. Looking at the chaos a leash-free neo-con cabal has brought to global affairs will surely demonstrate that.

To me, one cannot legislate without at first making an attempt to get at some of the truth...a truth long denied to Congress.

Broder even acknowledges that the new majority party is "stymied by Republican opposition." Besides, Democrats do not have veto-proof majorities, so how much legislation can they realistically seek to get passed, on Iraq, for instance? They cannot even bust a presidential veto on stem-cell research which has widespread bipartisan support.

Yes, Mr. Broder, they can multi-task

So, what is Broder's point, as he closes with:
"Accountability is certainly important, but Democrats must know that people were really voting for action on Iraq, health care, immigration, energy and a few other problems. Investigations are useful, but only legislation on big issues changes lives."
There is no point, because oversight and enacting legislation are not mutually exclusive. Indeed, investigations that unearth unethical chicanery by the White House will more likely encourage others in the GOP to side with Democrats that seek reform and a change in direction.

Mr. Broder has to know that not only can investigations ultimately aid future legislation, but that Congress should be expected to have multi-tasking capabilities. So why does he seem so concerned that lawmakers may actually be doing their job?

Could it be that maybe we'll learn that the GOP was in bed with the press all along? That, somehow, the media was complicit in the scams perpetrated by Bushco?

Broder's column can be found here.

Sunday, March 04, 2007

Warding Off 'The Coultergeist'

MSNBC's Keith Olbermann has my favorite way of referring to Ann Coulter. He calls her "the Coultergeist."

Ann of the thousand slurs

The Coultergeist was in rare form Friday at the recent Conservative Political Action Conference (CPAC).

After being warmly welcomed by her favorite candidate, Mitt Romney, Ann Coulter made the following comment:
"Oh, and I was going to have a few comments on the other Democratic presidential candidate, John Edwards. But it turns out that you have to go into rehab if you use the word 'faggot,' so I'm -- so I'm kind of at an impasse, can't really talk about Edwards."
Of course, that comment was greeted by the predictable adulation by members of the coven (audience) who think of Coulter as a rock star.

Equally predictable is the silence of the mainstream media. They continue to use her as a frequent guest and continue to bestow credibility upon her that she does not deserve.

Lukewarm rebukes and Edwards' response

And then, we have yet to hear the candidates distance themselves. Would Mitt Romney dare to distance himself from Coulter after receiving such lavish praise? Well, not until he has at least snared the nomination and then tries to reinvent himself as a true moderate for a general election.

Today saw some very mild rebukes from the various campaigns. The McCain and Giuliani camps issued statements deeming the comments "inappropriate." Romney's retort was even more pathetic, merely stating that everyone should be treated with dignity and respect. It's still unclear if that comment was aimed at gay people or the Coultergeist, herself.

John Edwards' campaign team responded aggressively and creatively. According to CNN,
"Edwards' campaign posted the video on their Web site, and asked readers to help them 'raise $100,000 in 'Coulter Cash' this week to keep this campaign charging ahead and fight back against the politics of bigotry.'"
I think the response of the Edward's camp, using this as a means to generate money, was spot on.

The Phelps' model

Years ago, when Fred Phelps' clan began picketing funerals of gay men who had died of AIDS (a practice they later expanded to include picketing the funerals of soldiers killed in Iraq), a great idea was born.

I do not recall the group that initiated the practice, but the appearance of the hate-mongers was used as an opportunity to raise money for groups that fight hate and intolerance. It's possible that money was even being raised to generate funding for pro-gay marriage initiatives.

The tactic turned a negative into a positive. Since the group was going to picket anyway, and they were going to get their coverage, this somewhat defused the event by making clear that it would make money for the causes that those people so detested.

This move from the Edwards campaign works in the same way. It tells the Coultergeist that if she wants to continue to spew her hatred it will only make it that much easier for the Democratic candidates to raise money.

Further action

However, there are other things that need to be done.

We need to make sure that there is an 'appropriate' response from both the media and the other GOP candidates. A response with teeth in it.

In the past, Coulter has gotten away with outrageous comments and been allowed to remain a credible participant in the political process.

Media Matters always seems to set the right tone for responding. In this case, they asked the following:
"Will the media -- including the "mainstream media" figures Romney said attended his speech -- ask Romney whether he will repudiate Coulter's apparent endorsement?

"Will the media ask the other Republican presidential candidates and potential candidates participating in CPAC -- including Rudy Giuliani, Newt Gingrich, Duncan Hunter, and Mike Huckabee -- whether they will seek the votes of the CPAC attendees who cheered Coulter's smear of Edwards?"
It's one thing for McCain and Giuliani to suggest that the comments are "inappropriate," and it's quite another to act upon it. It's one thing for Romney to talk about dignity, and quite another to be enriched by the person who makes a career of making undignified, hate-filled remarks.

What you can do

On a personal note, contacting any media outlet that continues to give Coulter a platform is a good start towards making the Coultergeist responsible for what she says. Contacting one's local paper, as well as one's local politicians, asking them to repudiate Coulter's comments, should also be part of a creative response.

Let her hate speech inspire us to activism. That is the response Coulter most dreads. Creatures like the Coultergeist always thrive most in the darkness, while the populace is in a deep slumber.

It's time to wake up.

Friday, March 02, 2007

Snow Job: Personification of A Bush Talking Point

There was a time when I would catch a televised daily briefing by Tony Snow, because I wanted to see how the replacement for Scott McClellan was able to improve on the former press secretary's excruciating performance.

That didn't last very long.

You see, Mr. Snow is far worse.

Snow piled high

Where once we just had a figurehead who could parrot talking points, but not speak out of the box, now we have a man who is very creatively mean-spirited, arrogant and uninformative.

I had taken a sabbatical from reading Dan Froomkin's White House Watch in the Washington Post. I am glad I checked out his column on Tony Snow today.

Froomkin writes,
"Snow's glib, confrontational approach to reporters -- rarely giving straight answers to even the simplest and most legitimate questions -- has made him a hero to Bush partisans and a darling of the right-wing media.

"But it's becoming increasingly clear that the fears that some journalists had when Snow first came to the job from Fox News last May have been realized.

"Not surprisingly, considering his background, Snow seems to treat his encounters with the press more like a cable show than as an opportunity to provide the public with a fuller picture of what's going on inside the White House. His prime goal seems to be to "win the half hour" -- which generally entails out-talking and mocking your opponent, rather than mustering facts and actually staking out a persuasive position."
Any doubts about the man's slanting and spinning are dispelled when Froomkin refers to his campaigning for the GOP and possibly running for office himself. How can this man claim any credibility?

Snow storm

As to his demeanor, and Snow's ability to factually represent the Bush administration's policies, Froomkin sticks in the dagger:
"From his very first formal briefing, on May 16, Snow has often put his foot in it. (At that one, he said his reaction to the 2,500th American death in Iraq was that 'it's a number' and he used a phrase -- 'tar baby' -- that some consider racist.)

"And he is frequently combative. As I described in my June 16 column, Snow often demands that reporters define the terms that he himself has just used.

"Sometimes, he picks fights over obvious facts. Case in point, at Wednesday's press briefing, he was asked about testimony from Bush's new spy chief that Osama bin Laden is alive in Pakistan and reestablishing training camps. Snow responded by suggesting that bin Laden might not really be the leader of al Qaeda."
If the snowshoe fits

As far as I am concerned, Tony Snow is the perfect man for the job. He seems to have the intellectual capacity of George Bush and the bedside manner of Dick Cheney.

In other words, Bushco has, as its mouthpiece, the man they truly deserve.

Now let's see if the White House Press Corps grows a set and starts poking through the press secretary's marshmallow veneer and come up with a little substance.

What follows is a data listing that someone left in the article.
# Crystal structures (computed, ±5 kJ/mol per atom)

MgNi4YH4
Space group F-43m (No. 216), 40 atoms in the conventional cell
Cell: a = 7.394 Å
Y ×4; neighbours 4 H at 2.05 Å
Mg ×4
Ni ×16; neighbours 3 H at 1.69 Å
H ×16; neighbours 3 Ni at 1.69 Å, 1 Y at 2.05 Å
Volume 101.1 Å³ per formula unit, formation energy -200 kJ/mol

V6H36C12O19
Space group Pna2_1 (No. 33), 292 atoms in the conventional cell
Cell: a = 20.606 Å, b = 9.913 Å, c = 13.308 Å
V: neighbours 6 O at 1.58–2.32 Å
H: neighbours 1 C at 1.09 Å
C: neighbours 3 H at 1.09 Å, 1 O at 1.42 Å
O: neighbours 1 to 6 V at 1.58–2.32 Å, 0 to 1 C at 1.42 Å
Volume 679.6 Å³ per formula unit, formation energy -6157 kJ/mol

NaPt2Se3
Space group P6_3mc (No. 186), 24 atoms in the conventional cell
Cell: a = 7.320 Å, c = 11.383 Å
Na ×2; neighbours 3 Se at 3.10 Å
Na ×2; neighbours 3 Se at 3.05 Å
Pt ×6; neighbours 4 Se at 2.44 Å
Pt ×2; neighbours 6 Se at 2.50 Å
Se ×6; neighbours 3 Pt at 2.45–2.50 Å, 1 Na at 3.10 Å
Se ×6; neighbours 3 Pt at 2.44–2.50 Å, 1 Na at 3.05 Å
Volume 132.1 Å³ per formula unit, formation energy -342 kJ/mol

* * *

Crystal structures (calculated, machine-learned potential, ±0.05 eV per atom)

### Eu2IrPd3Si4
Space group P-4m2 (No. 115), 10 atoms in the conventional cell
Cell: a = 4.140 Å, c = 10.075 Å
Eu ×2 at 0.0000 0.5000 0.2496; neighbours 10 Si at 3.17–3.82 Å, 6 Pd at 3.26 Å, 2 Ir at 3.26 Å, 4 Eu at 4.14 Å
Si ×2 at 0.5000 0.0000 0.3731; neighbours 2 Pd at 2.43 Å, 2 Ir at 2.43 Å, 1 Si at 2.46 Å, 5 Eu at 3.18–3.80 Å
Si ×2 at 0.0000 0.5000 0.8707; neighbours 4 Pd at 2.45 Å, 1 Si at 2.46 Å, 5 Eu at 3.17–3.82 Å
Ir ×1 at 0.0000 0.0000 0.5000; neighbours 4 Si at 2.43 Å, 4 Pd at 2.93 Å, 4 Eu at 3.26 Å
Pd ×1 at 0.5000 0.5000 0.0000; neighbours 4 Si at 2.45 Å, 4 Pd at 2.93 Å, 4 Eu at 3.26 Å
Pd ×1 at 0.5000 0.5000 0.5000; neighbours 4 Si at 2.43 Å, 4 Ir at 2.93 Å, 4 Eu at 3.26 Å
Pd ×1 at 0.0000 0.0000 0.0000; neighbours 4 Si at 2.45 Å, 4 Pd at 2.93 Å, 4 Eu at 3.26 Å
Volume 172.7 Å³ per formula unit, formation energy −8.03 eV per formula unit
Same arrangement of atoms: Eu2Pd3AuSi4, Ce2Ru3CoGe4, Nd2FeCo3Si4, Nd2Fe3CoSi4

### EuIr2Si2
Space group I4/mmm (No. 139), 10 atoms in the conventional cell
Cell: a = 4.085 Å, c = 10.127 Å
Eu ×2 at 0.0000 0.0000 0.0000; neighbours 10 Si at 3.16–3.78 Å, 8 Ir at 3.25 Å, 4 Eu at 4.08 Å
Si ×4 at 0.0000 0.0000 0.6270; neighbours 4 Ir at 2.39 Å, 1 Si at 2.57 Å, 5 Eu at 3.16–3.78 Å
Ir ×4 at 0.0000 0.5000 0.7500; neighbours 4 Si at 2.39 Å, 4 Ir at 2.89 Å, 4 Eu at 3.25 Å
Volume 84.5 Å³ per formula unit, formation energy −4.53 eV per formula unit
Same arrangement of atoms: LaPt2Si2, GdCu2Ge2, HoRh2Si2, PrCo2Si2

### Eu2IrZn
Space group Fm-3m (No. 225), 16 atoms in the conventional cell
Cell: a = 7.167 Å
Eu ×8 at 0.2500 0.2500 0.7500; neighbours 4 Ir at 3.10 Å, 4 Zn at 3.10 Å, 6 Eu at 3.58 Å
Zn ×4 at 0.5000 0.0000 0.0000; neighbours 8 Eu at 3.10 Å
Ir ×4 at 0.0000 0.0000 0.0000; neighbours 8 Eu at 3.10 Å
Volume 92.0 Å³ per formula unit, formation energy −0.66 eV per formula unit
Same arrangement of atoms: Ho2TlIn, Ac2ZnSn, MgCe2In

### K3Eu
Space group P6_3/mmc (No. 194), 8 atoms in the conventional cell
Cell: a = 9.055 Å, c = 7.412 Å
K ×6 at 0.3371 0.1685 0.7500; neighbours 8 K at 4.48–4.58 Å, 4 Eu at 4.52 Å
Eu ×2 at 0.6667 0.3333 0.2500; neighbours 12 K at 4.52 Å
Volume 263.3 Å³ per formula unit, formation energy 0.56 eV per formula unit
Same arrangement of atoms: Ag3As, Ba3Bi, Sm3Ho, ReRu3

### K3Eu
(end of the data)

I won't hold my breath.

Dan Froomkin's entire column can be accessed here.